Are you ready to fix the internet? yes? Then start using Firefox

Are you ready to fix the internet? yes? Then start using Firefox.
Firefox is not only safer and better than the competition but it also helps keep the internet a healthy free of bigotry and racism - both offline and online.
Mozilla and its allies will bring these issues front-and-center by being an increasingly visible public voice, weaving these issues throughout our leadership and advocacy work, and building technologies that take a stance.

Other urls found in this thread:


Nice try, firefox shill




going, going... gone!

Sup Forums, i ask you, what do you expect this function to even do
explain to me what you think would happen

go ahead and use non-technology language, i know it's not something you understand, you're just out of your containment board and want to spread your message, but it's okay
just say what you think it would do

do you think it would not show up on your little phone's screen?
do you think it would make a stamp on the page that says "this is bad"?
what is it that you believe this would do


>code written by gay homosexual mentally ill non binary gender fluid rainbow niggerloving sjw trannies

OP you're a massive faggot. Your image doesn't say anything about bigotry or racism, it is talking about false information. Which is in fact making the internet a less healthy place. I know you'll find this hard to believe but some people want to read facts regardless of whether they support their worldview or not.

>Be a racist bigot
>Talk about how bigotry and racism is wrong
>Perform violent and aggressive acts in order to get the point across
>It's okay for you to still act like a racist bigot instead of anyone else because no one could ever call you out and spread it quickly enough
Is this irony?

So what is mozilla exactly going to do about this misinformation?

Do you want someone to tell you what is a fact and what is not, instead of figuring it out yourself? What if they approve as a fact "Policy A is better than Policy B", but never the other way around?

"Policy A is better than Policy B" cannot be expressed as fact or not.

However, Trump saying that he received the most electoral votes since Reagan can be expressed as a fact or not, because it is not a fact, and he was beaten by Bush, Clinton, and Obama when it came to EVs.

So no, Firefox is not trying to form narratives or push agendas. Facts are facts and those who have no problem with facts know what they are.

Just like this fact?

>However, Trump saying that he received the most electoral votes since Reagan can be expressed as a fact or not, because it is not a fact, and he was beaten by Bush, Clinton, and Obama when it came to EVs.
It's a fact that Trump said something. I would like to hear it without Mozilla censorship. It should be up to the listener to determine whether what Trump said is true or not.

>Do you want someone to tell you what is a fact and what is not
No. And neither does Mozilla.

waterfox isn't so i don't know where you're getting at there

No one is saying Mozilla will censor content. You're just saying that because 1) it fits into your worldview of 'da joos!', 2) you're a paranoid schizophrenic, 3) you're fishing for (You)s, 4) you want it to be true because you desperately need those windmills against which you're fighting to be giants.

my sides are in orbit
that has got to be the most objectively pointless fact-check in the history of politics

Only fact there is that Trump is tech illiterate. And so is Clinton. Shocker.

>Only fact there is that Trump is tech illiterate. And so is Clinton. Shocker.
How did you divine either of these facts based on that picture?

Someone saying 'acid wash' in regards to a hard disk cleaning operation makes them tech illiterate.

when you ensure that any and all evidence you don't like can be dismissed simply by putting 3 parentheses around the author, who needs facts and "fact checking?"

How about you let go 2 imbeciles and tell us something about these moral high ground faggots from media that somehow feel the need to tell us what is a fact and what is not

I'm already doing my part by using Firefox nightly with full telemetry enabled.

>Someone saying 'acid wash' in regards to a hard disk cleaning operation makes them tech illiterate.
It's called a figure of speech. He could have said 'emptied', 'purged' or 'deleted', and it would still not be accurate. None of these accurately describe how a hard drive modifies the magnetic field of a certain place on the disk. You're obviously just trying to come up with a reason to hate him. That's what your type always seems to do.

Even though I specifically said both Trump and Clinton. However, your Sup Forums-infected mind sees everything in black and white.
>You hate Trump?
>You must be a Clinton-voting LGBTQ liberal who wants to kill all white men.

I wonder what you will do when Trump finishes his term and the US votes in a Democrat. Hint: nothing will change.

It's not a figure of speech. "Delete," "purge," "remove," etc are all generalizations that can be representative of modifying that magnetic field or any other specific process. "Acid wash" is specifically referring to caustically burning away the coating on the platters and something only a tech illiterate who saw it on TV would say.

I didn't say any of those things. I know what you are. You are like this:
>I don't vote for either candidate, they're both bad.
>Both candidates are in the wrong.
>This way I can feel superior to everyone!
You're basically a fearful nihilist. If you had the guts, you'd choose the lesser evil. If you had values, you would have to defend them.

But clean a hard drive is completely fine? How about wiping it? What about burning a cd-rom? Just fuck off. I visited leddit today and I can't listen to any more retardation.

>Politicians running for presidents are not computer literates

gee, no shit

That's not even an issue, OF COURSE both of them don't know shit about computers. Problem is media taking the authority to say what is right and what isn't

Kind of dumb but works as an abstraction because it's similar to cleaning out a physical container of things you don't need.
Wiping clean works the same way as above.
Literally was a physical thing with CD-ROMs

Acid wash is just way too specific and sounds like something straight out of breaking bad where Drumpf probably saw it.

>Acid wash is just way too specific
How are you this dense? Figures of speech, superlatives and exaggerations are used all the god damn time. If I nuke my hard drive, does it mean I actually nuke it? What if I kick your ass, am I actually kicking your ass? What if my computer blew up? Did it actually blow up? What if I ripped my opponent a new asshole? What if I glassed the middle-east? The world must be incredibly scary place for you if you take everything literally. Is there anything he could say that doesn't offend you?

Right but when they're going to use sources from confirmed fake news outlets such as NYT and CNN it's not going to stop at objective facts such as water is wet is it?

If this thing had been in firefox a few months ago, how do you imagine it would look if you searched for Russia and Trump?

Even though they have presented zero evidence, have been caught manufacturing stories and even had to fire several employees because of it? Do you really think we can sort through fake news by using sources that lies? On both sides that is. Good luck finding actual dependable and objective news sources

Isn't waterfox a recompile of firefox with a few different flags?

If so, it's exactly what the post you're replying claim it is

It's hard to get (you)'s when people agree with you, so take this one. Free access to information is essential for meaningful democracy.

>Media focuses on click bait controversy regardless as to whether it's actually credible
>Media makes lots of money
>Media is ruthless for monetary gain
>People want to ensure the media doesnt succeed with current mentalities and practices
>People want to minimize their outsourcing to the Mainstream Media to think for them
>"Go back to Sup Forums."

He could have said "zeroed the drive," "wiped the drive," "DBANed the drive," etc etc. The difference here is that he used a very specific expression related to the physical destruction of the drive to mean "she deleted (the pointers and overwrote the data) everything."

>poking the hornets' nest
>poking the hornets' nest
>poking the hornets' nest

It's almost as if he was being intentionally hyperbolic in order to get retards like you and the MSM to talk about him

Naaahhhh he'd never do anything like that

He's not smart enough for that, but I appreciate the thought. This is the same guy who thought America literally owned the internet and could just ban ISIS from it.

Keep telling yourself that while simultaneously not being able to stop anything he does, ever. Fucking retard

>we wuz presidency n shiet
Not an argument. Trump is a tremendous moron. Americans being dumber than that is irrelevant.
t. The rest of the world

You've been outmaneuvered on every level, plain and simple. What does that say of your collective intelligence?

>Not an argument. Trump is a tremendous moron.
Not an argument. Besides, a moron wouldn't have made it that far. Only retard would think so.
t. The rest of the rest of the world

I'm not American so I'm not sure what you're talking about.

Leftist are fucking retards who are suiciding their entire platform. Stay gay

>meme'd his way into office as the most powerful man in the world
>beat a candidate that had 90% of established media on her side, bought and paid for
Ok, kid

He probably refers to the idiots on this thread with burning hatred for Trump. You have such hate for him even though you can't articulate why. Not with any meaningful arguments, at least. A prime example of social engineering working like clockwork.

>they're going to use sources
>If this thing had been in firefox a few months ago
Wait, what exactly are you talking about?

>as the most powerful man in the world
Yet he had to have Putin's help getting there. So who is really the most powerful man in the world?

>actually believing this

Did he? Where is the evidence? They've been spouting that shit for months now and so far have produced no evidence at all

In fact, they've been caught making up sources and stories

It's almost like it's fake news

Back to /r/eddit faggot

>actually believing he did it without help

>Can't explain why
He's a tech illiterate moron with many disastrous failings because he didn't listen to the people his father's money paid for to think for him, flip-flops constantly depending on who he's talking to, completely out of touch with the people who voted for him (30% and dropping approval rating lul), and embarrasses himself to the rest of the world with his stupidity (can America and Germany have a trade deal? x 11 (eleven) before he understood the word no).
>but muh shillary
Doesn't make Trump any worse? Like having to choose between a gas station bathroom and a worksite toilet; both are better avoided.

>having zero proof
>still believing it
That's some prime conspiracy theory you've got there

Do you have proof that he didn't?

>proving a negative
burden of proof fallacy bitch

He had (((Roger Stone))) as his campaign manager and that's how he got elected. Watch the documentary 'Get Me Roger Stone'.

Pic related, it's (((Roger Stone))).

>average: 40
really made me think desu.

Did it make you think that 30 and dropping was fake news senpai?

Multiple polls at once averaged together

>Nate Copper

Fuck George Soros and fuck Mozilla. I switched to chrome over this.

>it doesn't count because ((()))

He was the only one that gave rump an actual chance based on his predictions.

Haha yea, where they tweak the importance of each poll

Yup, no bias there

My image was from Gallup btw

>a movie on Netflix made by liberals
Nah, i'll pass senpai

>Haha yea, where they tweak the importance of each poll
>Yup, no bias there
But you can also view the individual polls at the bottom?
The reason the polls are weighted differently is that some are older than others and some use methods that do not accurately reflect certain demographics (like phone based polling) .

Sorry man, those metasites where they assign different importance to polls depending on what they like aren't trustworthy

Right, but i've just posted 2 different polls by well established and trusted sites showing his approval is well above '30 and dropping'


What is this, the ministry of truth?

I know OP is being funny with this, but really, what the heck?

If Mozilla wants to remove misinformants they should start by removing themselves.

>well above
I'll give you that it was above 30, but not by very much.

It's not safe to believe some other's peoples lies. Just believe in my lies and don't worry about it.

That just proves my point really

'30 and dropping' is fake news

>Total approve 42%
Are you sure you can read senpai?

Your president is a kike puppet. Deal with it.

>'30 and dropping' is fake news
Okay, how about this one: '35+/-2 and dropping.'

I'm not american so he is hardly my president

I'm just saying that a movie made by liberals and airing on Netflix is hardly an objective source

Also, i fail to see this as relevant regarding Trump's intelligence. It's a red herring at best

>Trump tracker
Come on, you can make better bait than that

It has multiple citations for every single element. Are all of those (((fake news))) from (((them)))?

>a movie made by liberals and airing on Netflix is hardly an objective source
Objectivity isn't measured by the political views of the authors or where it is uploaded.

>I'm not american
So you must be a dumb, uneducated European. I'm going to guess you're Polish.

Anyone with half a brain can see Trump is a moron. And yet here you are defending Trump. So why don't you move to the US, rather than shitting up Western/Central European countries. Because you '''''''''''people'''''''''' are fucking disgusting.


>I'm going to guess you're Polish.
Poles like Trump you fucking retard lmao.

Post those citations then, let's see their names

I'm not going on a wild goose chase because you post screenshots without relevant details

Of course it is. Just like you can't expect a KKK funded documentary about black people to be objective, you can't expect liberals funded by a liberal site to make an objective documentary about republicans

>i've been completely outmatched so it's ad hominem time
Thanks for playing i guess. Shame you lacked the intellect to provide actual arguments supported by reliable sources

I'm not going to post ~90 links for you dismiss because they hurt your feelings. You know the name of the website, go there and click them.

A moron like Trump couldn't get to the position he's in, even if he was born richer.

>most of the green ones are "announcements"

trump cucks sure are desperate

If you can't be bothered to source your claims then why should i bother checking them?

It's a clear indicator that they're not valid sources and you probably know this

That was worded wrong. I am the moron.

However, I recognize that he is far from a moron. He's very good at convincing people that he is.

>you can't expect
You can expect it to be subjective and be critical. But ultimately you cannot disregard it without having actually looked into it. And if it is just a review from a source you deem credible.

>You can expect it to be subjective and be critical. But ultimately you cannot disregard it without having actually looked into it
That's a good point but in reality, by the time i've watched that documentary and researched the people behind it, this thread will be gone

I will concede that it's wrong to outright reject it based on who made it though

Go back to Warsaw, Wojcław.

Jesus Christ, I don't know anybody stupid enough that they want a third party to decide what they can see or hear.

Being exposed to lies and half truths is infinitely preferable to 1984 tier information control.

This type of shit is for petty misanthropes who don't think other people should be exposed to "wrong" news.

I feel like something is very wrong in modern Western society that expressing support for this isn't extremely socially unacceptable.

Bigotry and racism don't exist. They're a construct devolved to start wars and to pit man against man.


It's more wrong than that. It's socially unacceptable to do the opposite. Free speech is wrong because an obnoxiously small group of asshats abuse it. Some fake news are wrong because they happen to say things we disagree with. Some. Big corporations and media companies are always more trustworthy because they are more popular. "Hate speech" is anything we deem not positive towards us, personally. Criticism can never be constructive, that doesn't exist.

Replace words, shut people up, protect rather than expose. Where and when the fuck did all this actually start.


I'm opposed to a lot of liberal politics but i sure as hell wouldn't want something similar only with Fox or Breitbart or something as sources

I'll sort through the crap and make up my own mind

RIP Fireshit

What are you even talking about?

**Exercise**
How many lines further on contain "Distorted"?

**Given**
+++
**Computed tautomers (isolated molecules, 298.15 K, from a machine-learned potential, ±1.4 kJ/mol)**

tautomer A: tautomer B; ΔH (A to B) (kJ/mol); ΔG (A to B) (kJ/mol); B at equilibrium (%)
C#CC(C)=NO: C#CC(C)N=O; 79; 77; <1
C#CC(CC=C)=NO: C#CC(CC=C)N=O; 77; 75; <1
C#CCC(C)=NO: C#CCC(C)N=O; 72; 70; <1
C#CCC=NO: C#CCCN=O; 61; 61; <1
C=CC(CC#CC)=NO: C=CC(CC#CC)N=O; 80; 76; <1
C=CC(CN(C)C)=NO: C=CC(CN(C)C)N=O; 83; 80; <1
C=CCCC(Br)=NO: C=CCCC(Br)N=O; 74; 72; <1
C=CCCC=NO: C=CCCCN=O; 64; 64; <1
CC#CC(C)=NO: CC#CC(C)N=O; 81; 79; <1
CC#CCC=NO: CC#CCCN=O; 61; 61; <1
C=C(O)C(C)=NO: CC(=O)C(C)N=O; 48; 44; <1
C=C(O)C(C)N=O: CC(=O)C(C)N=O; -46; -51; >99
CC(=O)C(C)=NO: CC(=O)C(C)N=O; 88; 86; <1
CC(=O)CCC=NO: CC(=O)CCCN=O; 66; 64; <1
CC(O)=CCCN=O: CC(=O)CCCN=O; -40; -44; >99
CC(O)=CCC=NO: CC(=O)CCCN=O; 30; 24; <1
C=C(O)CCC=NO: CC(=O)CCCN=O; 17; 11; 1

* * *

Conformers, calculated (gas phase, atoms numbered as in the SMILES, hydrogens last, machine-learned potential, ±0.4 kJ/mol)

**COC1(OC)C[C@@H](S)CC[C@]1(NO)[N+](=O)[O-]**

conformer: shape, ΔE (kJ/mol)
1: C1-O2-C3-O4 47°; O2-C3-O4-C5 60°; C6-C7-S8-H26 61°; C10-C11-N12-O13 -165°; C11-N12-O13-H32 -91°; O2 on C3 equatorial; O4 on C3 axial; S8 on C7 equatorial; N12 on C11 axial; N14 on C11 equatorial; hydrogen bond O13-H···O2 2.24 Å, 0.0
2: C1-O2-C3-O4 43°; O2-C3-O4-C5 64°; C6-C7-S8-H26 -155°; C10-C11-N12-O13 -55°; C11-N12-O13-H32 -69°; O2 on C3 axial; O4 on C3 equatorial; S8 on C7 axial; N12 on C11 equatorial; N14 on C11 axial; hydrogen bond O13-H···O16 2.02 Å, 2.5
3: C1-O2-C3-O4 63°; O2-C3-O4-C5 42°; C6-C7-S8-H26 -154°; C10-C11-N12-O13 -57°; C11-N12-O13-H32 121°; O2 on C3 equatorial; O4 on C3 axial; S8 on C7 axial; N12 on C11 equatorial; N14 on C11 axial, 5.4
4: C1-O2-C3-O4 39°; O2-C3-O4-C5 66°; C6-C7-S8-H26 50°; C10-C11-N12-O13 -57°; C11-N12-O13-H32 121°; O2 on C3 axial; O4 on C3 equatorial; S8 on C7 axial; N12 on C11 equatorial; N14 on C11 axial, 6.3
5: C1-O2-C3-O4 -58°; O2-C3-O4-C5 144°; C6-C7-S8-H26 63°; C10-C11-N12-O13 -62°; C11-N12-O13-H32 123°; O2 on C3 axial; O4 on C3 equatorial; S8 on C7 axial; N12 on C11 equatorial; N14 on C11 axial, 13.9

**COC1(OC)CCC[C@@H](NO)C1**

1: C1-O2-C3-O4 -62°; O2-C3-O4-C5 -60°; C8-C9-N10-O11 -166°; C9-N10-O11-H27 -125°; O2 on C3 axial; O4 on C3 equatorial; N10 on C9 equatorial, 0.0
2: C1-O2-C3-O4 -61°; O2-C3-O4-C5 -61°; C8-C9-N10-O11 -75°; C9-N10-O11-H27 124°; O2 on C3 axial; O4 on C3 equatorial; N10 on C9 equatorial, 1.6
3: C1-O2-C3-O4 60°; O2-C3-O4-C5 55°; C8-C9-N10-O11 -55°; C9-N10-O11-H27 -123°; O2 on C3 equatorial; O4 on C3 axial; N10 on C9 axial; hydrogen bond N10-H···O4 2.25 Å, 2.2
4: C1-O2-C3-O4 60°; O2-C3-O4-C5 61°; C8-C9-N10-O11 72°; C9-N10-O11-H27 -124°; O2 on C3 axial; O4 on C3 equatorial; N10 on C9 equatorial, 2.6
5: C1-O2-C3-O4 -60°; O2-C3-O4-C5 -59°; C8-C9-N10-O11 -50°; C9-N10-O11-H27 -124°; O2 on C3 equatorial; O4 on C3 axial; N10 on C9 axial; hydrogen bond N10-H···O4 2.18 Å, 2.7

* * *

Distorted molecules: calculated positions (bohr), relaxed positions (bohr), forces (hartree/bohr, ±0.00018) and work on the way back, half of force times distance (hartree); atoms in the order of the SMILES, hydrogens last

## COC(=O)NCC(=O)O

atom,x (bohr),y (bohr),z (bohr),x0 (bohr),y0 (bohr),z0 (bohr),Fx (hartree/bohr),Fy (hartree/bohr),Fz (hartree/bohr),work (hartree)
C1,-2.974,5.197,-1.287,-2.921,5.326,-1.325,0.0219,0.0953,-0.0266,0.0072
O2,-1.729,3.547,0.213,-1.818,3.468,0.293,0.0028,-0.0389,0.0398,0.0030
+++

**Solution**
1